Sitka Democrat Jonathan Kreiss-Tomkins presented options for the state budget to a gathering of local residents at the Sons of Norway Hall in January of 2016. Since then the state legislature has not agreed on any of the new revenue sources to make up the budget deficit. (KFSK file photo)
Petersburg’s representative in the Alaska House says the legislature made no progress toward a fiscal fix for the state of Alaska in a regular session and multiple special sessions this year.
Unrelated to the piece above, calculated results:
~~~
# Binding of pairs of molecules, calculated (isolated molecules, best geometry found, against the relaxed molecules far apart, ±0.1 kcal/mol)

pair	interaction energy (kcal/mol)	closest contact
Nc1ccon1 with ethane (CC)	-2.3	O···H 2.68 Å
hydrogen sulfide (S) with dimethyl ether (COC)	-3.5	H···O 2.10 Å
CC#CS with bromomethane (CBr)	-3.7	C···H 2.65 Å
NBCBr with trimethylamine (CN(C)C)	-5.1	H···N 2.07 Å
C/C=C/OCF with aniline (Nc1ccccc1)	-5.2	F···H 2.42 Å
NCO[SiH3] with water (O)	-6.4	O···H 1.95 Å

18
Nc1ccon1 and CC, interaction energy -2.3 kcal/mol
N 1.0374 -1.8112 -1.3404
C 0.2301 -1.6337 -0.2321
C -1.1941 -1.6810 -0.1930
C -1.4674 -1.5335 1.1219
O -0.3438 -1.4076 1.8364
N 0.7479 -1.4615 0.9590
H 1.9930 -1.5407 -1.1676
H 0.6773 -1.3784 -2.1745
H -1.8821 -1.8194 -1.0059
H -2.3860 -1.5017 1.6807
C 0.8155 1.8472 -0.5024
C -0.1690 2.0972 0.6303
H 1.6783 1.2845 -0.1489
H 0.3518 1.2728 -1.3046
H 1.1736 2.7823 -0.9311
H -1.0487 2.6344 0.2777
H 0.2867 2.6905 1.4215
H -0.5004 1.1596 1.0728

12
S and COC, interaction energy -3.5 kcal/mol
S 2.1144 -2.3863 0.7122
H 1.4739 -2.7665 1.8215
H 1.1165 -1.5673 0.3458
C -1.4389 0.1381 -0.7098
O -0.2030 0.0261 -0.0420
C 0.4277 1.2792 0.0995
H -1.8601 -0.8599 -0.7829
H -2.1272 0.7812 -0.1541
H -1.3064 0.5489 -1.7147
H 1.3725 1.1105 0.6083
H -0.1871 1.9618 0.6929
H 0.6178 1.7342 -0.8767

13
CC#CS and CBr, interaction energy -3.7 kcal/mol
C -1.6403 1.5248 -1.2012
C -0.9612 0.2337 -1.2210
C -0.3787 -0.8259 -1.2433
S 0.3420 -2.3546 -1.2853
H -2.4153 1.5476 -0.4374
H -0.9275 2.3192 -0.9875
H -2.1007 1.7345 -2.1649
H 1.5571 -1.9484 -0.8854
C 1.1430 -0.4749 1.9872
Br 2.7642 -0.1897 0.9641
H 1.0664 0.3346 2.7016
H 1.2355 -1.4315 2.4846
H 0.3155 -0.4695 1.2884

* * *

**Vibrations, calculated (gas phase, harmonic)**

C/C(=C/c1ccc(F)cc1)CCO, C11H13FO:

Vibrational wavenumbers, cm⁻¹: 44, 73, 88, 107, 125, 175, 211, 254, 315, 322, 365, 390, 411, 425, 436, 460, 527, 575, 608, 645, 723, 773, 809, 832, 851, 866, 876, 900, 963, 970, 1003, 1006, 1035, 1064, 1087, 1093, 1117, 1181, 1184, 1217, 1228, 1268, 1276, 1315, 1334, 1348, 1385, 1401, 1419, 1427, 1443, 1482, 1494, 1501, 1524, 1552, 1635, 1656, 1704, 3020, 3026, 3031, 3084, 3108, 3118, 3125, 3131, 3182, 3203, 3216, 3216, 3804
Zero-point energy: 567 kJ/mol
Entropy at 298.15 K (vibrations below 60 cm^-1 counted as 60): 462.7 J/(mol K)
Rotational constants (GHz): 1.614, 0.411, 0.346

CC(C)c1cc2cccc(CO)c2[nH]1, C12H15NO:

Vibrational wavenumbers, cm⁻¹: 35, 80, 95, 120, 156, 206, 217, 242, 262, 275, 314, 329, 370, 412, 437, 483, 513, 519, 572, 586, 600, 644, 698, 740, 758, 780, 812, 877, 901, 905, 934, 967, 974, 978, 993, 1038, 1067, 1082, 1099, 1141, 1160, 1186, 1200, 1207, 1229, 1274, 1307, 1339, 1344, 1350, 1381, 1396, 1409, 1417, 1422, 1447, 1483, 1494, 1499, 1510, 1511, 1517, 1536, 1598, 1644, 1661, 3014, 3033, 3035, 3039, 3085, 3111, 3112, 3116, 3124, 3170, 3184, 3201, 3256, 3654, 3826
Zero-point energy: 650 kJ/mol
Entropy at 298.15 K (vibrations below 60 cm^-1 counted as 60): 469.8 J/(mol K)
Rotational constants (GHz): 1.130, 0.494, 0.359

N#Cc1cccc(Cc2ccccc2)c1O, C14H11NO:
~~~
Sitka Democrat Jonathan Kreiss-Tomkins visited with constituents in Petersburg in late August and had this appraisal of what went on in the state capital this year: “I mean government didn’t shut down so if that’s a measure of success that’s a sad measure of success but I guess it was a successful session,” Kreiss-Tomkins said during an interview at KFSK-FM. “It took far longer than it should’ve. There were sort of a lot of prolonged stretches of gridlock and impasse and no, no forward progress on putting Alaska’s fiscal future on a sustainable track and basically balancing our budget.”
Kreiss Tomkins is a member of the House Majority coalition which approved a plan including use of the Permanent Fund and an income tax. The Senate majority approved a different approach with a cap on state spending, use of the Permanent Fund, further budget cuts and no income tax. The governor proposed a compromise using an education head tax, Permanent Fund and motor fuel tax. In the end, the House and Senate could not agree.
The Walker administration says state savings have one year left at current spending levels and will be down to 2 billion dollars by next July. The governor could call legislators back into another special session this fall to try again. So with the end of Alaska’s savings next year should Alaskans expect a shutdown of state government?
“I sure hope not,” Kreiss-Tomkins said. ‘I will say this. I am looking at a citizen’s initiative to address at least what I perceive some of the systemic failings and failures of the legislature as a way to try to ensure that what has been happening the last few years does not happen again, because I think I’ve said before and will certainly say now, what’s happening is unacceptable.”
The page is interrupted here by simulation data:
# Conformers (calculated, gas phase, atoms numbered as in the SMILES, hydrogens last, from a machine-learned potential, ±0.1 kcal/mol)

## CO/C(CBr)=N\CC(F)(F)F

| conformer | shape | energy above the lowest (kcal/mol) |
| --- | --- | --- |
| 1 | C1-O2-C3-C4 -15°; O2-C3-C4-Br5 -72°; C3-N6-C7-C8 -173°; N6-C7-C8-F9 -61° | 0.00 |
| 2 | C1-O2-C3-C4 17°; O2-C3-C4-Br5 72°; C3-N6-C7-C8 100°; N6-C7-C8-F9 -61° | 0.76 |
| 3 | C1-O2-C3-C4 -14°; O2-C3-C4-Br5 -74°; C3-N6-C7-C8 103°; N6-C7-C8-F9 -61° | 1.18 |

## CO/C(CBr)=N/CCC#N

| conformer | shape | energy above the lowest (kcal/mol) |
| --- | --- | --- |
| 1 | C1-O2-C3-C4 179°; O2-C3-C4-Br5 -99°; C3-N6-C7-C8 109°; N6-C7-C8-C9 -67° | 0.00 |
| 2 | C1-O2-C3-C4 178°; O2-C3-C4-Br5 -102°; C3-N6-C7-C8 -115°; N6-C7-C8-C9 -176° | 1.05 |
| 3 | C1-O2-C3-C4 -177°; O2-C3-C4-Br5 94°; C3-N6-C7-C8 172°; N6-C7-C8-C9 179° | 1.32 |
| 4 | C1-O2-C3-C4 -180°; O2-C3-C4-Br5 98°; C3-N6-C7-C8 -180°; N6-C7-C8-C9 63° | 1.45 |
| 5 | C1-O2-C3-C4 -175°; O2-C3-C4-Br5 93°; C3-N6-C7-C8 155°; N6-C7-C8-C9 -63° | 1.68 |

## CO/C(CBr)=N\CCC#N

| conformer | shape | energy above the lowest (kcal/mol) |
| --- | --- | --- |
| 1 | C1-O2-C3-C4 29°; O2-C3-C4-Br5 66°; C3-N6-C7-C8 98°; N6-C7-C8-C9 -61° | 0.00 |
| 2 | C1-O2-C3-C4 13°; O2-C3-C4-Br5 74°; C3-N6-C7-C8 -180°; N6-C7-C8-C9 -179° | 1.17 |
| 3 | C1-O2-C3-C4 -17°; O2-C3-C4-Br5 -72°; C3-N6-C7-C8 83°; N6-C7-C8-C9 177° | 1.53 |
| 4 | C1-O2-C3-C4 -13°; O2-C3-C4-Br5 -73°; C3-N6-C7-C8 178°; N6-C7-C8-C9 -65° | 1.97 |

## CO/C(CBr)=N/COC(F)(F)F

| conformer | shape | energy above the lowest (kcal/mol) |
| --- | --- | --- |
| 1 | C1-O2-C3-C4 179°; O2-C3-C4-Br5 -102°; C3-N6-C7-O8 126°; N6-C7-O8-C9 -91°; C7-O8-C9-F10 55° | 0.00 |
| 2 | C1-O2-C3-C4 -177°; O2-C3-C4-Br5 92°; C3-N6-C7-O8 -74°; N6-C7-O8-C9 -170°; C7-O8-C9-F10 -179° | 0.32 |
| 3 | C1-O2-C3-C4 -178°; O2-C3-C4-Br5 102°; C3-N6-C7-O8 -165°; N6-C7-O8-C9 -93°; C7-O8-C9-F10 -65° | 0.56 |

## CO/C(CBr)=N\COC(F)(F)F

| conformer | shape | energy above the lowest (kcal/mol) |
| --- | --- | --- |
| 1 | C1-O2-C3-C4 15°; O2-C3-C4-Br5 73°; C3-N6-C7-O8 176°; N6-C7-O8-C9 -91°; C7-O8-C9-F10 -64° | 0.00 |
| 2 | C1-O2-C3-C4 13°; O2-C3-C4-Br5 73°; C3-N6-C7-O8 176°; N6-C7-O8-C9 92°; C7-O8-C9-F10 -56° | 0.17 |
| 3 | C1-O2-C3-C4 13°; O2-C3-C4-Br5 73°; C3-N6-C7-O8 178°; N6-C7-O8-C9 180°; C7-O8-C9-F10 60° | 0.31 |

## CO/C(CBr)=N/C[SiH3]

| conformer | shape | energy above the lowest (kcal/mol) |
| --- | --- | --- |
| 1 | C1-O2-C3-C4 178°; O2-C3-C4-Br5 -95°; C3-N6-C7-Si8 95° | 0.00 |
| 2 | C1-O2-C3-C4 -180°; O2-C3-C4-Br5 -5°; C3-N6-C7-Si8 -179° | 4.60 |
The Associated Press reported this week that the proposed ballot initiative would stop per diem payments to lawmakers if they’re late passing a state budget. It would also restrict foreign travel and make changes to what’s allowed for conflicts of interest for legislators as well as gifts from lobbyists.
Kreiss-Tomkins has filed to run for re-election next year. If he’s re-elected, it would be his fourth term representing communities in central Southeast Alaska.
“I care about the future of the state which is why I ran in the first place and I continue to feel that way,” Kreiss-Tomkins said. “I also think this bi-partisan coalition in the House is great for Alaska. It’s particularly great for coastal Alaska. I worked really hard in a lot of ways to bring this coalition into being along with a lot of other people and I like to see it stick around and I certainly wanna do my part to make sure that we benefit from that sort of bi-partisan set aside the extreme issues kind of governance which I think is good for Alaska.”
The young legislator got some wider recognition this summer in an online magazine article that labled him “the Alaskan who could lead progressives out of the wilderness.” The article highlighted his work across party lines and role in helping form the House majority coalition.